not-so-super Tuesday: Donald Trump remains weak, vulnerable and dumb as fuck
don’t fall for the media spin
breaking: as I’m writing this post, Nikki Haley has announced that she’s dropping out of the presidential race. by the time you read this, she will have made an official statement. more on that below.
Super Tuesday has come and gone. yesterday, 16 states held their primaries, and today’s headlines are going to be all about how Day One Dipshit fucking crushed it.
don’t fall for it.
while the mainstream media continues to play its Joe Biden is old and icky and UGH why doesn’t he just quit already games, only Fox News seems willing to address the demented elephant in the room.
“you look at the exits for GOP voters tonight who won’t guarantee their vote for the nominee. North Carolina, 35%, Virginia 36%, California 33%. that has been consistent, 30–50% of people who don’t want Trump but identify as Republican or are voting in that primary.”
Donny is in a shitload of trouble — and not just the please Letitia don’t seize my golf motels kind. there are just too many No Fucking Way Republicans who can’t stomach the idea of ever voting for a demented dictator wanna-be facing four criminal trials.
“what made switch you from Trump to Nikki Haley?”
“the man is a lunatic, and I think he’s terrible for the country.”
“what are you thinking about when you say that?”
“just that he lies, he cheats, he’s bankrupted millions of businesses and people, and I just don’t see anything good about him.”
Trump is not growing his base. if anything, he’s repelling the people he needs to hang on to.
last night, at his vermin-infested Florida golf motel, Donny delivered an oddly-low-energy speech, wherein he praised himself, spread conspiracy theories, lied about every fucking thing, and sniffed loudly throughout.
“covid, uhhh, I don’t even talk about that, because covid was such a horrible thing, it started in Wuhan lab, just as I said — the Wuhan labs — and it came out I believe through incompetence — I believe it was incompetence, some people think it wasn’t, but I believe it was SNIFF but regardless of course sixty trillion dollars worth of damage and death all over the world, all over the world SNIFF and we did a fantastic job on … that, we never got credit for that, unbelievable job on that, we came up with things that nobody thought was possible — don’t forget, when it came in nobody had an idea what it was. they didn’t even use the word pandemic. nobody had an idea SNIFFFFFFF”
=====
Relaxed molecules, calculated positions (Å). Atoms in the order of the SMILES, hydrogens last

## C=C(C)C[C@@H](N)C(=O)O

Positions:
C1 -0.422 1.552 1.769
C2 -0.867 0.763 0.785
C3 -1.947 1.197 -0.159
C4 -0.286 -0.605 0.566
C5 0.497 -0.700 -0.750
N6 1.637 0.213 -0.722
C7 0.983 -2.142 -0.894
O8 0.247 -3.048 -1.177
O9 2.283 -2.311 -0.636
H10 -0.838 2.537 1.929
H11 0.352 1.219 2.447
H12 -2.344 2.172 0.118
H13 -1.575 1.263 -1.183
H14 -2.765 0.475 -0.166
H15 0.384 -0.861 1.389
H16 -1.077 -1.356 0.530
H17 -0.181 -0.519 -1.587
H18 1.424 1.025 -0.156
H19 1.874 0.539 -1.648
H20 2.622 -1.411 -0.461

Double bonds: C1=C2, C7=O8

Angles: C1–C2–C3 122°, C1–C2–C4 121°, C3–C2–C4 117°, C2–C4–C5 112°, C4–C5–N6 110°, C4–C5–C7 108°, N6–C5–C7 110°, C5–C7–O8 123°, C5–C7–O9 114°, O8–C7–O9 123°

C5 [C@@H]: H17, N6, C7 clockwise seen from C4

## N#CC(C#N)C[C@@H]1CO1

Positions:
N1 3.109 0.119 -0.486
C2 2.173 -0.163 0.129
C3 0.937 -0.484 0.856
C4 1.154 -0.409 2.305
N5 1.274 -0.341 3.452
C6 -0.210 0.452 0.424
C7 -0.515 0.255 -1.031
C8 -1.892 0.160 -1.506
O9 -1.093 -1.016 -1.342
H10 0.656 -1.509 0.606
H11 -1.086 0.204 1.022
H12 0.067 1.485 0.627
H13 0.250 0.572 -1.731
H14 -2.702 0.261 -0.795
H15 -2.120 0.415 -2.532

Triple bonds: N1#C2, C4#N5

Angles: N1–C2–C3 177°, C2–C3–C4 111°, C2–C3–C6 111°, C4–C3–C6 111°, C3–C4–N5 177°, C3–C6–C7 110°, C6–C7–C8 121°, C6–C7–O9 114°, C8–C7–O9 59°, C7–C8–O9 59°, C7–O9–C8 61°

-----

Enthalpies of isomers, calculated (gas phase, 298.15 K):

C4H8ClNO2 (±0.4 kcal/mol)

isomer: relative enthalpy (kcal/mol)
NCOC(=O)CCCl: 0.0
O=C(CCO)NCCl: 0.4
NCCC(=O)OCCl: 5.2
NCCOC(=O)CCl: 8.8
COCC(=O)NCCl: 12.0

C2H4F3PS (±0.3 kcal/mol)

FC(F)(F)C[P@H]S: 0.0
FC(F)(F)[P@H]CS: 20.1

C8H9NO3 (±0.2 kcal/mol)

CC(=O)[C@H]1COC(=O)[C@@H]1CC#N: 0.0
CC(=O)[C@H]1COC(=O)[C@H]1CC#N: 1.0

C7H10N2O2 (±0.2 kcal/mol)

NCC/C(=N/O)c1ccco1: 0.0
NCC/C(=N\O)c1ccco1: 1.4

C12H17NO3 (±0.7 kcal/mol)

CO[C@](O)(CNC(C)=O)c1ccc(C)cc1: 0.0
CC(=O)O[C@H](CCCO)c1ccc(N)cc1: 1.3
COc1ccc(C[C@](N)(O)CC(C)=O)cc1: 13.1
CC(C)(C)[C@H](O)Cc1ccc([N+](=O)[O-])cc1: 66.7
CC(C)(C)C[C@H](O)c1ccc([N+](=O)[O-])cc1: 69.0

C7H10O2 (±0.19 kcal/mol)

C=C(C)CC(=O)/C=C\O: 0.0
C=C(C)CC(=O)/C=C/O: 8.2

C11H18N2O4 (±0.3 kcal/mol)

CN(C)[C@]1(C(=O)N2CC[C@H]2C(=O)O)CCOC1: 0.0
CN(C)[C@]1(C(=O)N2CC[C@@H]2C(=O)O)CCOC1: 1.4

C13H20F3N5OS (±0.3 kcal/mol)

C=C[C@]1(C)CC[C@@H](CN)C[C@@]1(OC(F)(F)F)SCn1ncnn1: 0.0
C=C[C@]1(C)CC[C@@H](CN)C[C@]1(OC(F)(F)F)SCn1ncnn1: 1.1
C=C[C@]1(C)CC[C@H](CN)C[C@]1(OC(F)(F)F)SCn1ncnn1: 2.3
C=C[C@]1(C)CC[C@H](CN)C[C@@]1(OC(F)(F)F)SCn1ncnn1: 2.7
=====
-- end --
whatever you say, Sundowning Grandpa Memoryhole. tell us again how 15 cases of covid went down to zero, and then it disappeared like a miracle.
speaking of Day One Demento, here’s an infuriating bit of news.
Large swaths of voters appear to have little awareness of some of Trump’s clearest statements of hostility to democracy and intent to impose authoritarian rule in a second term, from his vow to be “dictator for one day” to his vague threat to enact “termination” of provisions in the Constitution.
lovely. huge numbers of voters have no idea that Donny wants to be a dictator, because it isn’t being reported on — and they have no idea that Trump can’t get through a speech without his brain short-circuiting, because that isn’t being reported on, either.
come on, worthless scribblers of the press, do your fucking job. inform the public. Joe Biden is old is not the most urgent issue of our day, but it’s all the voters are hearing about.
meanwhile, Joe Biden cruised to massive victories everywhere except American Samoa, where he lost to some guy named Jason Palmer, 51 to 40. no, those aren’t percentages, that’s the actual vote count. 91 people voted in the Samoan primary.
now, onto the big news of the morning:
Nikki Haley — the woman Trump keeps confusing with Nancy Pelosi — is suspending her presidential campaign.
Haley won’t announce an endorsement Wednesday, the people said. She will encourage Donald Trump, who is close to having the delegates needed to win the GOP nomination, to earn the support of Republican and independent voters who backed her.
She is expected to emphasize that she will continue to advocate for the conservative domestic and foreign policies she supports and caution against some of the dangers, such as isolationism and a lack of fiscal discipline, that she sees coming from Washington.
it’s a shame, because just the presence of Nikki in the race drove Trump absolutely fucking bonkers — plus, he had to waste energy and resources on primary battles.
now, Trump is free to use the RNC’s money for more important items — like Alina Habba’s botox treatments.
here’s a bit of Haley’s announcement.
“but the time has now come to suspend my campaign. I said I wanted Americans to have their voices heard. I have done that. I have no regrets.”
so long, Nikki. you’re a terrible person and your policies are garbage, but you did convince a lot of Republicans not to vote for Trump, so there’s that.
so what’s the consensus on how long it takes Haley to go back on her word and endorse Donny? two days? a week?
hey, look who’s retiring from the Senate.
Sen. Kyrsten Sinema, I-Ariz., announced on Tuesday that she will retire from the Senate rather than run for re-election after her party switch.
good fucking riddance to Kyrsten Fucking Sinema. she ran as a far-left progressive, fooled her voters into believing her — and once in office, abandoned every principle she claimed she had, lined her pockets with lobbyists’ cash, snuggled up to Republicans and thwarted the Biden agenda every chance she got.
and she dresses like some fucked-up rodeo clown.
600,000 Virginians voted against The Criminal yesterday. 435,000 voted for him. The NYT is reporting, no doubt, why that's bad for Biden.
Let's grow and nationalize that margin.
Here’s another story the press isn’t reporting: in state after state where republican voters are NOT all in for Trump, why is congress in lock step? Where are the follow-the-money gumshoes when you need them? Ghost of Deep Throat, if you’re listening please do a deep dive into the bank-account less Speaker, the congress people who’ve racked up Air Putin frequent flyer miles, and the payer-offer of Kavanaugh’s mortgage. It would be a great start into a true look at what the fuck is going on in East Russia, formerly known as the USA.